**Given**
=====
Heats of reaction (computed, gas phase, 298.15 K, ±3 kJ/mol):

reaction	ΔH (kJ/mol)
C=Cc1cccc(CC)c1 + hydrogen bromide (Br) -> CCc1cccc(CCBr)c1	-64
CCc1cccc(CCBr)c1[N+](=O)[O-] + water (O) -> CCc1cccc(CCBr)c1 + nitric acid (O[N+](=O)[O-])	116
CCc1cccc(CCBr)c1Cl + hydrogen chloride (Cl) -> CCc1cccc(CCBr)c1 + chlorine (ClCl)	126
CCc1cccc(CCCl)c1 + hydrogen bromide (Br) -> CCc1cccc(CCBr)c1 + hydrogen chloride (Cl)	-9
CCc1cccc(CCC(N)=O)c1 -> CCc1cccc(CCC#N)c1 + water (O)	74
CCc1cccc(CCC#N)c1[N+](=O)[O-] + water (O) -> CCc1cccc(CCC#N)c1 + nitric acid (O[N+](=O)[O-])	117
CCc1cccc(CC(Cl)C#N)c1 + hydrogen chloride (Cl) -> CCc1cccc(CCC#N)c1 + chlorine (ClCl)	102
acetonitrile (CC#N) + CCc1cccc(CC)c1 -> CCc1cccc(CCC#N)c1 + methane (C)	-10
=====

**Exercise**
Write out the line above that has "acetonitrile (CC#N)".

**Solution**
acetonitrile (CC#N) + CCc1cccc(CC)c1 -> CCc1cccc(CCC#N)c1 + methane (C)	-10

Aspen Valley Polo Club (Gene Goldstein, Wes Finlayson, Brandon Phillips and Roberto Gonzalez) trailed CT Energia (Marc Ganzi, Alessandro Bazzoni, Felipe Viana and Kris Kampsen) early but rode a seven goal day from Brandon Phillips to register a 10-9 win in the final of the 2014 USPA Fall Plates at Grand champions Polo Club in Wellington Sunday afternoon. CT Energia received one goal by handicap and added a first chukker goal from CT Energia team captain Alessandro Bazzoni for a 2-0 lead. Brandon Phillips got Aspen Valley on the scoreboard with a penalty conversion. CT Energia left the field with a 2-1 edge. Bazzoni extended the CT Energia lead with his second goal in the second period to make it 3-1. Consecutive goals from Phillips closed out the chukker with the score all even at 3-3. Both defenses buckled down in the third. Phillips scored for the fourth time to make it 4-3, AspenValley while CT Energia was held scoreless. At the end of the first half, Aspen Valley was in possession of a narrow one goal lead. Gene Goldstein scored the opening goal of the second half as the Aspen Valley lead grew, 5-3. Phillips scored again for a three goal lead, 6-3. Kampsen finally got CT Energia on track with a well-executed neck shot by Kampsen from 30-yards out to cut the lead back to just two goals, 6-4, but Phillips was on fire, with just 21 seconds in the chukker he scored his sixth goal of the match. Aspen Valley was on top, 7-4. Goldstein and Kampsen traded goals in the fifth period, 8-5, with a penalty conversion from Phillips padding the Aspen Valley lead at 9-5. Kampsen opened the scoring in the sixth period with a goal from the field, 9-6. Roberto Gonzalez responded with a goal for Aspen Valley, 10-6. Marc Ganzi drilled the ball through the Aspen Valley goal, 10-7,with nearly five minutes left in the game in an effort to rally his teammates. Felipe Viana cut the lead to two goals at the 3:37 mark but that was where the rally stalled. The Aspen Valley defense stepped up and shut down attack after attack. Ganzi ran the ball down the field for the final goal as time expired on the 10-9 Aspen Valley win. Phillips led all scoring with seven goals (two on penalty shots), and was named MVP for his efforts. Goldstein scored twice and Gonzalez added a goal for the victory. Kampsen led the balanced CT Energia effort with three goals. Bazzoni and Ganzi scored two goals apiece. Viana scored once and the team received one goal by handicap. Halo Polo’s stallion, Marco Polo, received Best Playing Pony honors. He was played by Marc Ganzi in the third chukker of the game. La Indiana 8, Palm Beach Polo 4 La Indiana (Avery Chapman, Michael Bickford, Nic Roldan and Juan Bollini) opened the day by dominating a talented Palm Beach Polo team (Glenn Straub, Alejandro Gonzalez, Piki Alberdi and Juancito Bollini) in consolation play for an 8-4 victory. Palm Beach Polo was spotted two goals by handicap to start the game and was held scoreless for the first four chukkers by a swarming La Indiana defense. Nic Roldan scored single goals in the each of the opening two chukkers for the only scoring. The game was tied at 2-2. Avery Chapman (substituting for Melissa Ganzi) scored the go-ahead goal for La Indiana. Palm Beach Polo was blanked again and trailed 3-2 at the end of the first half. Fourth period goals from Roldan and Michael Bickford accounted for all of the scoring. An impotent Palm Beach Polo team fell behind by three goals, 5-2. Bickford’s second goal of the game came at 4:59 of the fifth, 6-2. Juancito Bollini finally scored a goal from the field for Palm Beach Polo. Roldan closed out the chukker with penalty conversion in the final 47 seconds. The La Indiana lead held at four goals, 7-3, with one chukker left to play. Piki Alberdi scored on a neck-shot for Palm Beach Polo, but there was no rally in the air. A solid defensive effort by La Indiana was complimented by a closing goal from Roldan with 22 seconds on the clock for the 8-4 win. Roldan scored five times for La Indiana. Bickford added two goals and Chapman added a goal for the victory. Palm Beach Polo received two goals by handicap and got single goals from Bollini and Alberdi in the one-sided loss. Casablanca 14, Palm Beach Equine 8 A youthful Casablanca foursome (Grant Ganzi, Patrick Uretz, Jesse Bray and Julio Gracida) led Palm Beach Equine (Leo Mandelbaum, Carlitos Gracida, Guille Aguero and Scott Swerdlin) 6-5 at the end of the first half of the subsidiary final before riding on for a comfortable 13-8 win. Casablanca received one goal by handicap and watched as Palm Beach Equine scored the first goal from the field, 1-1. Casablanca responded with three consecutive goals for a 4-1 advantage. Jesse Bray scored twice and Patrick Uretz added a goal in the opening period. Second chukker goals from Leo Mandelbaum and Carlitos Gracida were answered by a single goal from Julio Gracida. Palm Beach Equine cut into the Casablanca lead but trailed by two goals, 5-3. Mandelbaum and Aguero added single goals in the third period while holding Casablanca to a single goal from Uretz. The lead continued to belong to Casablanca, but the margin was a paper thin one goal, 6-5. Casablanca stormed onto the field in the second half and scored three quick goals. Grant Ganzi converted consecutive penalty shots for a three goal, 8-5 lead. Julio Gracida’s second goal of the game gave Casablanca a four goal, 9-5 advantage while Palm Beach Equine was blanked. Fifth period goals from Uretz and Julio Gracida stretched the Casablanca lead to six goals, 11-5. For the second consecutive chukker Palm Beach Equine was unable to mount a successful attack as Casablanca took control of the game. Ganzi opened the final chukker with his third penalty conversion of the game, 12-5. Carlitos Gracida finally got Palm Beach Equine on the scoreboard again, 12-6. Ganzi scored from the field for a seven goals Casablanca lead with Aguero and Carlitos Gracida scoring the final two goals of the match in a 13-8 Casablanca victory. Ganzi’s four goals led the Casablanca attack (three on penalty shots). Uretz and Julio Gracida scored three goals each and Bray added two goals for the win. Aguero and Carlitos Gracida scored three goals apiece for Palm Beach Equine. Mandelbaum was credited with two goals in the loss.